'''
**Proton affinities (calculated, isolated molecules, 298.15 K, from a machine-learned potential, ±0.6 kcal/mol)**

CC(=O)Nc1cccc(C=CCC(F)(F)F)c1

ion formed: atom; proton affinity (kcal/mol)
- CC(=[OH+])Nc1cccc(C=CCC(F)(F)F)c1: O; 211.5

CC(=O)Nc1cccc(C=CCC=O)c1

- CC(=[OH+])Nc1cccc(C=CCC=O)c1: O; 216.4

CC(=O)Nc1cccc(C=CCCN)c1

- CC(=O)Nc1cccc(C=CCC[NH3+])c1: N; 240.6
- CC(=[OH+])Nc1cccc(C=CCCN)c1: O; 218.0

CC(=O)Nc1cccc(C=CCCO)c1

- CC(=[OH+])Nc1cccc(C=CCCO)c1: O; 216.7

CC(=O)Nc1cccc(C=CCOC(C)=O)c1

- CC(=O)OCC=Cc1cccc(NC(C)=[OH+])c1: O; 221.5
- CC(=O)Nc1cccc(C=CCOC(C)=[OH+])c1: O; 211.3

CC(=O)Nc1cccc(C=CCS(C)(=O)=O)c1

- CC(=[OH+])Nc1cccc(C=CCS(C)(=O)=O)c1: O; 218.8

CC(=O)Nc1cccc(C=CC[N+](=O)[O-])c1

- CC(=[OH+])Nc1cccc(C=CC[N+](=O)[O-])c1: O; 212.8

CC(=O)OCC=Cc1cccc(C(C)(C)C)c1

- CC(=[OH+])OCC=Cc1cccc(C(C)(C)C)c1: O; 206.5
- CC(=O)[OH+]CC=Cc1cccc(C(C)(C)C)c1: O; 187.4

-----

Geometry and vibrations of Nc1ccccc1C(=O)O/C=N/O, C8H8N2O3, computed (isolated molecules, Å, at the energy minimum)

Harmonic vibrations (cm^-1): 43, 67, 85, 98, 140, 238, 247, 286, 331, 338, 373, 415, 427, 438, 465, 534, 566, 578, 624, 679, 709, 766, 804, 826, 867, 882, 940, 979, 998, 1014, 1048, 1076, 1094, 1176, 1180, 1201, 1271, 1283, 1320, 1349, 1379, 1432, 1494, 1527, 1607, 1639, 1668, 1715, 1759, 3176, 3194, 3212, 3214, 3229, 3576, 3718, 3853
Zero-point energy: 414 kJ/mol
Entropy at 298.15 K (vibrations below 60 cm^-1 counted as 60): 452.8 J/(mol K)
Rotational constants (GHz): 1.924, 0.406, 0.336

21
C8H8N2O3
H -3.377 4.756 -0.933
O -2.691 4.494 -0.316
C -0.379 -1.036 -1.064
H -1.134 -0.466 -1.583
H 1.231 -3.999 -1.140
O 0.404 1.524 1.383
N -2.394 3.191 -0.744
C -1.485 2.708 -0.005
H -0.530 -2.731 -2.358
C 0.949 -3.009 -0.810
H 1.726 0.280 2.092
H 2.684 -1.151 2.183
H 2.330 -3.024 0.822
C -0.099 0.903 0.473
C -0.041 -2.299 -1.498
C 1.572 -2.463 0.291
C 1.238 -1.177 0.755
C 0.248 -0.454 0.052
H -1.008 3.208 0.826
O -1.091 1.439 -0.302
N 1.847 -0.694 1.876

-----

A relaxed molecule: computed positions (Å); atoms in the order of the SMILES, hydrogens last

C=C(C)C(=O)CC

17
C=C(C)C(=O)CC
C 0.657 -1.916 -0.082
C -0.043 -1.048 0.658
C -0.673 -1.414 1.965
C -0.239 0.366 0.215
O -0.883 1.125 0.915
C 0.367 0.833 -1.092
C 0.057 2.289 -1.388
H 1.107 -1.635 -1.022
H 0.794 -2.938 0.244
H -0.283 -0.787 2.765
H -1.748 -1.243 1.934
H -0.484 -2.458 2.202
H -0.005 0.186 -1.890
H 1.444 0.665 -1.046
H -1.016 2.450 -1.459
H 0.430 2.933 -0.594
H 0.518 2.590 -2.326

Angles: C1–C2–C3 123°, C1–C2–C4 121°, C3–C2–C4 116°, C2–C4–O5 119°, C2–C4–C6 120°, O5–C4–C6 121°, C4–C6–C7 112°
'''

Copy the lines above exactly.

**Proton affinities (calculated, isolated molecules, 298.15 K, from a machine-learned potential, ±0.6 kcal/mol)**

CC(=O)Nc1cccc(C=CCC(F)(F)F)c1

ion formed: atom; proton affinity (kcal/mol)
- CC(=[OH+])Nc1cccc(C=CCC(F)(F)F)c1: O; 211.5

CC(=O)Nc1cccc(C=CCC=O)c1

- CC(=[OH+])Nc1cccc(C=CCC=O)c1: O; 216.4

CC(=O)Nc1cccc(C=CCCN)c1

- CC(=O)Nc1cccc(C=CCC[NH3+])c1: N; 240.6
- CC(=[OH+])Nc1cccc(C=CCCN)c1: O; 218.0

CC(=O)Nc1cccc(C=CCCO)c1

- CC(=[OH+])Nc1cccc(C=CCCO)c1: O; 216.7

CC(=O)Nc1cccc(C=CCOC(C)=O)c1

- CC(=O)OCC=Cc1cccc(NC(C)=[OH+])c1: O; 221.5
- CC(=O)Nc1cccc(C=CCOC(C)=[OH+])c1: O; 211.3

CC(=O)Nc1cccc(C=CCS(C)(=O)=O)c1

- CC(=[OH+])Nc1cccc(C=CCS(C)(=O)=O)c1: O; 218.8

CC(=O)Nc1cccc(C=CC[N+](=O)[O-])c1

- CC(=[OH+])Nc1cccc(C=CC[N+](=O)[O-])c1: O; 212.8

CC(=O)OCC=Cc1cccc(C(C)(C)C)c1

- CC(=[OH+])OCC=Cc1cccc(C(C)(C)C)c1: O; 206.5
- CC(=O)[OH+]CC=Cc1cccc(C(C)(C)C)c1: O; 187.4

-----

Geometry and vibrations of Nc1ccccc1C(=O)O/C=N/O, C8H8N2O3, computed (isolated molecules, Å, at the energy minimum)

Harmonic vibrations (cm^-1): 43, 67, 85, 98, 140, 238, 247, 286, 331, 338, 373, 415, 427, 438, 465, 534, 566, 578, 624, 679, 709, 766, 804, 826, 867, 882, 940, 979, 998, 1014, 1048, 1076, 1094, 1176, 1180, 1201, 1271, 1283, 1320, 1349, 1379, 1432, 1494, 1527, 1607, 1639, 1668, 1715, 1759, 3176, 3194, 3212, 3214, 3229, 3576, 3718, 3853
Zero-point energy: 414 kJ/mol
Entropy at 298.15 K (vibrations below 60 cm^-1 counted as 60): 452.8 J/(mol K)
Rotational constants (GHz): 1.924, 0.406, 0.336

21
C8H8N2O3
H -3.377 4.756 -0.933
O -2.691 4.494 -0.316
C -0.379 -1.036 -1.064
H -1.134 -0.466 -1.583
H 1.231 -3.999 -1.140
O 0.404 1.524 1.383
N -2.394 3.191 -0.744
C -1.485 2.708 -0.005
H -0.530 -2.731 -2.358
C 0.949 -3.009 -0.810
H 1.726 0.280 2.092
H 2.684 -1.151 2.183
H 2.330 -3.024 0.822
C -0.099 0.903 0.473
C -0.041 -2.299 -1.498
C 1.572 -2.463 0.291
C 1.238 -1.177 0.755
C 0.248 -0.454 0.052
H -1.008 3.208 0.826
O -1.091 1.439 -0.302
N 1.847 -0.694 1.876

-----

A relaxed molecule: computed positions (Å); atoms in the order of the SMILES, hydrogens last

C=C(C)C(=O)CC

17
C=C(C)C(=O)CC
C 0.657 -1.916 -0.082
C -0.043 -1.048 0.658
C -0.673 -1.414 1.965
C -0.239 0.366 0.215
O -0.883 1.125 0.915
C 0.367 0.833 -1.092
C 0.057 2.289 -1.388
H 1.107 -1.635 -1.022
H 0.794 -2.938 0.244
H -0.283 -0.787 2.765
H -1.748 -1.243 1.934
H -0.484 -2.458 2.202
H -0.005 0.186 -1.890
H 1.444 0.665 -1.046
H -1.016 2.450 -1.459
H 0.430 2.933 -0.594
H 0.518 2.590 -2.326

Angles: C1–C2–C3 123°, C1–C2–C4 121°, C3–C2–C4 116°, C2–C4–O5 119°, C2–C4–C6 120°, O5–C4–C6 121°, C4–C6–C7 112°

Youth Darts: raising the next generation of players
Youth Darts is the key to making sure our great game continues well past our generation. So how do you help inspire and teach young people to love the game and play it well? Thanks to Chris White and Scotty Burnett for their wisdom and advice on this one.
American pro darts player Scotty Burnett remembers when he got hooked. “I started playing darts with my father when I was around 16 years old. I was never involved in organised youth darts, I am not even sure it was available in my area back then. But my dad was excited I was interested in playing with him and friends in the garage.”
Although Scotty’s love of playing darts started with his dad, many other greats have risen from the ranks of various youth programmes. Youth Darts teaches many valuable lessons that go way beyond darts. Good sportsmanship and proper etiquette will go a long way in life, and taught at an early age will help in making sure our youth players can grow up to be successful adult players.
Starting kids young gives them an advantage because they learn how to think strategically about the game, not just the three darts in their hand. It helps them learn to do the math on the fly. It’s about remembering what they have left if the single or next pie triple is hit. The Camellia Classic Youth/Adult shoot is a good format to help the kids in taking their own outs. The kid throws the bull and alternates with the grown up. Once down below 100, the kids take over by themselves to bring the score down. They then need to hit the winning double. While it would be great to see more Youth singles events on the tournament calendar, what matters most is getting the kids involved and loving the game.
So, if your kids are keen to play, get them started the right way, by helping them develop good form – so they’re not spending the next 20 years trying to unlearn bad habits.
As someone who’s experienced in guiding the next generation, here’s Shot Pro Player Chris White with some tips. “Form and stance are the most common areas of coaching. I have coached many youths on their form by helping them identify a comfortable/natural grip and I remind them to keep the weight of their body on their front foot, leaning slightly forward with the back foot secure on the floor. The throwing action must be smooth with the same arm movement each time. Also, follow through with your arm pointing at the target on release.”
“A big part of getting into the zone is learning how to ignore distractions and focus on the intended target and block out all other distractions. I remind young players to stay relaxed under pressure because being nervous makes you anxious and your focus drops. They need to find ways to stay focused when under pressure, but that comes with experience.’
“Throwing darts at the board is not enough. Preparation is sometimes underestimated and neglected by many dart players, but it’s key to getting in the right headspace and staying focused. I even recommend getting as much sleep as possible the night before the tournament and having a good breakfast on the morning of the tournament, ‘cause your next meal might not be until that night.”
Chris is an active mentor for our Young Guns program.